Despite heart disease and stroke impacting half of Canada’s population in some form, a new poll conducted by the Heart and Stroke Foundation reveals a concerning lack of understanding related to these health issues. The survey states that one in three Canadians fails to comprehend the distinction between cardiac arrest and a heart attack. Even more startling is that many are unaware that men and women exhibit different symptoms during a heart attack.
Lesley James, a spokesperson for the Heart and Stroke Foundation, pinpoints the issue stating, “it’s troubling that a third of Canadians believe that recognizing the signs of a stroke requires professional healthcare training. In fact, these signals are easy to identify and crucial to know. Strokes can affect anyone, regardless of age.”
The poll declares this lack of understanding through its survey of 2,003 Canadians aged 18 and above. Conducted by the Environics Research Group, data were gathered from May 29 to June 9, 2023, further illuminating the public’s shocking knowledge gaps.
Cardiac arrest, a medical emergency where the heart suddenly stops beating, differs significantly from heart attacks, which occur when the blood flow to the heart is interrupted or blocked. Despite these discrepancies, the survey suggests that one in three Canadians are unaware that these are distinctly different health conditions.
Similarly, a stroke occurs when the blood flow to the brain is obstructed. According to Dr. Robert Fahed, a noted neurologist at The Ottawa Hospital, heart attacks and strokes are often a result of the same vascular risk factors including smoking, diabetes, high cholesterol, hypertension, obesity and a sedentary lifestyle.
The poll also reveals that many Canadians remain ignorant about the different signs of a heart attack in women. Unlike the archetypal ‘Hollywood’ heart attack scenario typically associated with men, women’s symptoms can vary dramatically. Women can experience conditions from shortness of breath, pain in the lower chest or abdomen, to pressure in the upper back or extreme fatigue.
Dr. Fahed noted the urgency for increased awareness, specifically regarding the varied symptoms women experience during heart attacks, “Women’s physiology does vary slightly because of higher estrogen levels which impact the heart and vessels differently. This distinction can lead to heart attacks at a different age and with varying severity in women.” It’s also essential to recognize that women often underestimate the seriousness of their symptoms, which could lead to irreversible damage or even fatalities.
This lack of awareness extends to the survival rate of cardiac arrest outside of a hospital, which is a mere 10%. As per the poll, one in three Canadians are oblivious to this fact, and mistakenly believe that they should drive a person suffering from stroke to the hospital instead of calling emergency services immediately.
In the case of witnessing a cardiac arrest, “Prompt action is crucial. Use of an Automated External Defibrillator (AED) and CPR could potentially save a life. Any delay in taking the victim to a hospital could potentially hamper any chance of survival,” advises James.
Putting it succinctly, Dr. Fahed stated, “For heart arrest, heart attack and stroke, every second matter. Prompt medical intervention by professionals can significantly improve the patient’s prognosis.”
The research findings underline the urgent need for increasing public awareness about heart attack, stroke and cardiac arrest as well as recognizing the importance of early intervention for survival.

One line below contains "C=CC[N]C=CCCO". Quote it in full.

Electron affinities of radicals (calculated, isolated molecules, 298.15 K, ±2 kJ/mol)

| radical | anion | electron affinity (kJ/mol) |
| --- | --- | --- |
| C=CC[N]C=COC | C=CC[N-]C=COC | 98 |
| C=CCNC=C[CH]C(C)=O | C=CCNC=C[CH-]C(C)=O | 138 |
| C=CC[N]C=CCc1ccccc1 | C=CC[N-]C=CCc1ccccc1 | 138 |
| C=CC[N]C=COc1ccccc1 | C=CC[N-]C=COc1ccccc1 | 139 |
| C=CC[N]C=CCCO | C=CC[N-]C=CCCO | 148 |
| C=CC[N]C=CCOC | C=CC[N-]C=CCOC | 160 |
| C=CC[N]C=CCC(C)=O | C=CC[N-]C=CCC(C)=O | 164 |
| C=CC[N]C=C[Si](C)(C)C | C=CC[N-]C=C[Si](C)(C)C | 170 |
| C=CC[N]C=CCO | C=CC[N-]C=CCO | 173 |
| C=CC[N]C=COC(F)(F)F | C=CC[N-]C=COC(F)(F)F | 174 |
| C=CC[N]C=CP(C)C | C=CC[N-]C=CP(C)C | 178 |
| [CH2]S(=O)C=CNCC=C | C=CCNC=CS([CH2-])=O | 180 |
| C=CC[N]C=C[SiH3] | C=CC[N-]C=C[SiH3] | 186 |
| [CH2]C(=O)CC=CNCC=C | C=CCNC=CCC([CH2-])=O | 206 |
| C=CCNC=CC[O] | C=CCNC=CC[O-] | 219 |
| C=CC[N]C=CS(C)=O | C=CC[N-]C=CS(C)=O | 227 |
| C=CCNC=CCC[O] | C=CCNC=CCC[O-] | 239 |

| C=CC[N]C=CCCO | C=CC[N-]C=CCCO | 148 |